Build a social presence
At least one profile on social network with 100 followers.
Create your Bonzai

Setup your social media and your Bonzai
Put the exact same name and avatar everywhere.
Setup your Bonzai :

Upload the Avatar (the same than your Social Networks).
Put your name (the same than your Social Networks).
Headline (one line to present yourself, less is more, keep it short).
Links : your social medias (Youtube, Twitter, Instagram, etc...)
Community chat Link : your discussion group (on Telegram or Discord)
Invite your followers on Bonzai
Your first post is a gift for your audience. It can be a free lesson, an exclusive content, a mystery gift... whatever.
It's something your audience wants.
And each time you publish content in your social media, you speak about the gift :
"Click on the link in the description and receive the great gift I prepared for you"
You also put this link in the description and in every Bio of your social medias.
And while you talk about it, you show the screenshot of the gift page : The Bonzai Landing Page.

This page collect the email of your new Bonzai Subscriber, and once they gave the email, it redirects them automaticly to the post with the gift.
Create the post that will be the gift.

Chose a nice picture, and put the content in the post.

## Geometry, computed (isolated molecules, Å, at the energy minimum)

### CCC/N=C/CBr, C5H10BrN

Rotational constants (GHz): 10.046, 0.432, 0.424

17
CCC/N=C/CBr C5H10BrN
H 0.502 -2.019 0.565
H 0.708 3.165 0.800
H -0.531 1.006 1.360
C -1.289 -2.851 -0.430
N -0.862 -0.546 0.044
C 1.240 2.614 0.025
C 0.389 1.477 -0.517
Br -1.730 -4.083 1.016
H 0.923 0.055 1.020
H 2.166 2.238 0.460
C 0.016 0.484 0.572
H 0.925 0.949 -1.308
H -2.222 -2.475 -0.832
H -0.755 -3.450 -1.161
C -0.455 -1.744 0.111
H 1.504 3.318 -0.763
H -0.528 1.863 -0.962

### CCC/N=C\CC#N, C6H10N2

Rotational constants (GHz): 8.493, 0.716, 0.700

18
CCC/N=C\CC#N C6H10N2
N 0.825 0.390 -0.140
H -1.812 3.238 0.636
H -2.281 1.830 -0.313
C 0.913 -2.012 -0.717
C 1.760 -2.884 -1.525
C -0.893 1.385 1.286
H 0.916 -2.372 0.313
H 2.237 -0.345 -1.383
H -1.107 -0.408 0.117
H -1.672 1.132 2.007
H -0.679 2.540 -0.523
C -0.332 0.101 0.702
H -0.096 1.889 1.834
H -0.116 -2.091 -1.073
N 2.449 -3.550 -2.172
C -1.449 2.305 0.210
C 1.372 -0.566 -0.765
H -0.034 -0.582 1.505

### CCC/N=C/CC(=O)OC, C7H13NO2

Rotational constants (GHz): 3.022, 0.516, 0.474

23
CCC/N=C/CC(=O)OC C7H13NO2
H -0.432 1.584 -0.338
H -2.053 1.572 1.078
C -1.538 1.033 1.885
H 2.097 0.069 0.598
C 2.960 -0.850 -3.118
H -1.481 1.694 2.752
O 0.684 0.099 -2.238
H -1.540 -1.493 0.687
N -0.176 0.690 1.511
H -3.072 -2.044 1.359
H -3.291 0.085 2.644
C -2.318 -0.221 2.254
C 1.606 0.741 -0.101
O 2.849 -0.302 -1.798
H 3.987 -1.181 -3.209
C 1.626 0.151 -1.488
H -1.793 -0.730 3.063
H 2.274 -1.684 -3.238
C 0.216 1.046 0.360
H 2.732 -0.091 -3.861
C -2.502 -1.162 1.074
H -3.034 -0.666 0.260
H 2.199 1.659 -0.138

### CCC/N=C\CC(C)(C)C, C9H19N

Rotational constants (GHz): 2.273, 0.660, 0.618

29
CCC/N=C\CC(C)(C)C C9H19N
C 0.163 -0.822 1.577
C 0.365 2.487 -2.236
C 1.107 0.302 1.157
C -0.611 -1.349 0.351
H 0.723 1.074 -3.823
N -1.447 0.276 -1.374
H 0.100 -1.729 -0.383
H 0.321 -2.781 2.496
H -0.401 2.711 -1.495
H 1.851 -0.060 0.445
H 1.637 0.696 2.025
C -0.803 -0.305 2.642
H -1.530 -1.071 2.916
H 0.517 3.377 -2.845
H -1.347 0.575 2.298
H -2.434 -0.115 0.317
H -0.254 -0.025 3.541
C -1.542 -0.342 -0.266
H 0.608 -0.202 -1.699
H 1.296 2.279 -1.707
C -0.052 1.298 -3.087
C 0.975 -1.977 2.156
H -0.964 1.534 -3.636
H 0.562 1.124 0.691
H 1.568 -1.641 3.008
H -1.221 -2.198 0.675
H 1.657 -2.386 1.409
H -0.542 -0.788 -2.903
C -0.303 0.055 -2.249

### CCC/N=C\CN, C5H12N2

Rotational constants (GHz): 8.286, 1.006, 0.980

19
CCC/N=C\CN C5H12N2
C -1.167 -1.657 1.012
H -1.499 -1.626 2.052
H -3.030 -2.463 0.246
H 3.162 2.134 -1.134
C -2.366 -1.617 0.077
C -0.214 -0.501 0.767
C 1.410 1.641 -0.205
H -0.747 0.449 0.894
N 2.287 2.578 -0.890
H 0.484 2.160 0.051
H -2.036 -1.641 -0.960
H -2.942 -0.703 0.227
H -0.619 -2.591 0.876
H 0.593 -0.515 1.506
N 0.360 -0.591 -0.573
H 1.510 0.302 -1.968
H 1.868 1.368 0.748
C 1.077 0.380 -0.970
H 1.868 2.892 -1.754

### CCC/N=C\CNC(C)=O, C7H14N2O

Rotational constants (GHz): 2.695, 0.634, 0.558

24
CCC/N=C\CNC(C)=O C7H14N2O
H 0.787 0.308 -0.573
H -1.141 -1.424 -1.084
H 0.825 -3.777 -0.943
C -0.633 2.449 -0.115
H -0.771 0.269 1.922
H -0.326 4.418 0.764
H 1.686 -1.692 0.127
C 0.906 -2.300 0.598
H -0.640 -3.651 0.019
N 0.464 2.007 0.555
C -0.473 -2.160 -1.529
N -0.026 -1.532 1.409
H -1.046 -2.736 -2.254
H -0.860 4.393 -0.926
C -0.964 3.911 0.043
C 0.140 -3.069 -0.474
H -2.002 4.001 0.351
C -0.038 -0.268 1.322
H 0.961 2.632 1.161
H 1.398 -3.008 1.266
H 1.892 0.531 0.785
H 0.303 -1.621 -2.077
O -1.293 1.701 -0.815
C 0.853 0.618 0.469

* * *
Back to the article.

Setup the content visibility in "Subs", so only your Subs can see the post.

Create now a landing page.
And chose the post of redirection for the landing-page.
Well done, now your social-media traffic automaticly becomes a contact on your mailing list.
Build the relation between you and your audience
Youdo that with the Newsletter.
People won't come to your Bonzai. But your Bonzai will come to them, by emails.
Each time you publish a good piece of content, create a post about.
It can be a new youtube video, a thread on Twitter, a serie of stories, or simply a NewsLetter.

Then, send this post to your Subs by clicking on "Send now"

____________
# Electron affinities of radicals, computed (gas phase, 298.15 K, from a machine-learned potential, ±0.4 kcal/mol)

{"radical": "CNC1C[C]1S(N)(=O)=O", "anion": "CNC1C[C-]1S(N)(=O)=O", "electron_affinity_kcal_per_mol": 52.2}
{"radical": "CNC1CC1S([NH])(=O)=O", "anion": "CNC1CC1S([NH-])(=O)=O", "electron_affinity_kcal_per_mol": 74.0}
{"radical": "N#C[CH]CC(=O)O", "anion": "N#C[CH-]CC(=O)O", "electron_affinity_kcal_per_mol": 54.2}
{"radical": "N#CC[CH]C(=O)O", "anion": "N#CC[CH-]C(=O)O", "electron_affinity_kcal_per_mol": 54.3}
{"radical": "N#CCCC([O])=O", "anion": "N#CCCC(=O)[O-]", "electron_affinity_kcal_per_mol": 91.4}

-----

Geometry, calculated (isolated molecules, Å, at the energy minimum)

23
C8H11NO3
H 2.056 0.793 0.347
C 0.116 2.038 -1.329
C -1.138 -1.248 0.834
O -1.071 0.100 1.291
O -0.361 0.942 -0.700
C -0.043 0.836 0.703
H 0.098 2.937 -3.249
H 0.326 -2.050 2.167
H 1.173 -1.289 -0.673
H 1.560 0.241 1.944
H -0.089 1.827 1.143
H 0.066 -3.017 0.714
C -2.262 -1.873 1.541
C -0.336 2.075 -2.756
C 0.163 -1.999 1.089
N -3.123 -2.418 2.085
C 1.319 0.196 0.881
H -1.368 -1.255 -0.235
O 0.809 2.861 -0.789
C 1.305 -1.253 0.411
H -1.422 2.131 -2.791
H -0.035 1.160 -3.262
H 2.257 -1.732 0.635

Structure: CC(=O)O[C@@H]1CCC[C@@H](C#N)O1

-----

Bond strengths of COCCCB(O)O, computed (isolated molecules, 298.15 K, ±0.5 kcal/mol)

bond	radicals formed	bond dissociation enthalpy (kcal/mol)
C-O	methyl radical, [CH3] + [O]CCCB(O)O	86.7
C-O	methoxy radical, C[O] + [CH2]CCB(O)O	88.5
C-C	[CH2]OC + [CH2]CB(O)O	88.2
C-C	[CH2]COC + [CH2]B(O)O	88.5
C-B	[CH2]CCOC + O[B]O	106.3
B-O	COCCC[B]O + hydroxyl radical, [OH]	151.2
C-H	[CH2]OCCCB(O)O + hydrogen atom, [H]	99.4
C-H	CO[CH]CCB(O)O + hydrogen atom, [H]	95.8
C-H	COC[CH]CB(O)O + hydrogen atom, [H]	97.1
C-H	COCC[CH]B(O)O + hydrogen atom, [H]	95.2
O-H	COCCCB([O])O + hydrogen atom, [H]	116.9
____________
-- end --

And they will all receive a mail with your post.
Invite them in the discussion group
In every post you write, finish with a call-to-action.
Invite them to your discussion chat.
Share a screenshot of the chat :

Tell your audience to join the discussion chat and put the link.
It's the same discussion chat that we have setup before in the setting : "Community Link"

Now your audience automaticly goes to your discussion group.
You can also get more people in your chat by doing Live on youtube, Instagram, Tiktok, or Twitter Space, and to offer !&A to your audience.
You will share the link of your discusssion group, and answer only to question asked in the group.
Let the relation build itself
If you did well the previous job :
- to create quality content on social media
- to connect your social media content and Bonzai
- to send post via NewsLetter
- to connect your NewsLetter with your discussion group
You have now a group that growns automaticaly, with your audience who can discuss between each other.
They will speak mostly about you, or about your topic.
You can let them talk freely.
And you can also animate the group with games, give-away, or interesting comments in the conversation.
Make cash
You sell mostly in the discussion group.
In the pin-post, share the link of your product in the shop.
Create the product in Bonzai :

If you don't have any product, just chose in the market place, and click on "feature on my shop" :

Here for exemple there is my product "Magic MVG" and a product from Tugan's Bonzai : "RX"

When I sell my product, I get 100% of the revenues.
When I sell product of others, I get only a %age of the revenues. Usually around 50%.
Click on one of this product, copy the link, and make a promotion in your discussion group. Pin the message with the promotion, so everyone sees it constantly.
Make more cash
One of the best way to make cash is "limited offers".
Give a discount for limited time.
Or give access to purchasing an offer for limited time.
In the both case, it creates a feeling of emergency that pushes your audience to make one more step in relation, and to go from "member of your community" to "customer".
An other way to make cash, is to put the link of your product in the call-to-action of your NewsLetter.
Now check your entire setup.
And see if it's build exactly in the way I told you.
If not, and if you do less than 500$/month while you already work on it for more than 2 months : you're doing it wrong. So forget about what you think, and do exactly as I said.
Delete all the useless things that are out of the plan I just gave you. And focus on building a Bonzai clean and simple.
Once you have build it in the way I'm telling you, or doing cash in your own way, check the lessons "Magic MVG" (it's free) to go to the next step.
If you put real efforts, there's no reason to not make 10.000$/month here.

Bonzai : how does it work ?

What is an MVG ?

Create Your Product on Bonzai

Find Topics for your content

Video call with your ambassadors

Prospect the creators

Target your creators

The "Pro" Ambassador deal

How much does that pay ?

Sell your product on the Marketplace

Become a Bonzai Ambassador

The Landing Pages rotation system

Bonzai Landing Page

Unrelated to the page above, calculated results:
## Calculated tautomers (isolated molecules, 298.15 K, from a machine-learned potential, ±1.2 kJ/mol)

tautomer A: tautomer B; ΔH (A to B) (kJ/mol); ΔG (A to B) (kJ/mol); B at equilibrium (%)
O=C1CCC1S: OC1CCC1=S; 46; 51; <1
O=C1CCC1S: OC1CC=C1S; 66; 68; <1
O=C1CCC1S: OC1=CCC1S; 54; 58; <1
O=C1CCC1S: OC1=C(S)CC1; 42; 45; <1

-----

Conformers, computed (isolated molecules, atoms numbered as in the SMILES, hydrogens last, from a machine-learned potential, ±0.1 kcal/mol)

**O=C(Cc1ccccc1)O/N=C/CCO**

conformer: shape | ΔE (kcal/mol)
1: O1-C2-C3-C4 -91°; C2-C3-C4-C5 -110°; O1-C2-O10-N11 -3°; C2-O10-N11-C12 159°; N11-C12-C13-C14 -3°; hydrogen bond O15-H···N11 2.19 Å | 0.00
2: O1-C2-C3-C4 97°; C2-C3-C4-C5 -78°; O1-C2-O10-N11 -8°; C2-O10-N11-C12 165°; N11-C12-C13-C14 -3°; hydrogen bond O15-H···N11 2.20 Å | 0.03
3: O1-C2-C3-C4 -97°; C2-C3-C4-C5 -105°; O1-C2-O10-N11 6°; C2-O10-N11-C12 -173°; N11-C12-C13-C14 4°; hydrogen bond O15-H···N11 2.20 Å | 0.04
4: O1-C2-C3-C4 -102°; C2-C3-C4-C5 44°; O1-C2-O10-N11 179°; C2-O10-N11-C12 179°; N11-C12-C13-C14 -4° | 0.07
5: O1-C2-C3-C4 -102°; C2-C3-C4-C5 -120°; O1-C2-O10-N11 -175°; C2-O10-N11-C12 -171°; N11-C12-C13-C14 -101° | 0.86

**O=C(Cc1ccco1)O/N=C\Br**

1: O1-C2-C3-C4 -145°; C2-C3-C4-C5 -115°; O1-C2-O9-N10 -1°; C2-O9-N10-C11 175° | 0.00
2: O1-C2-C3-C4 8°; C2-C3-C4-C5 -105°; O1-C2-O9-N10 1°; C2-O9-N10-C11 -179° | 0.22
3: O1-C2-C3-C4 123°; C2-C3-C4-C5 -88°; O1-C2-O9-N10 -2°; C2-O9-N10-C11 -180° | 0.41
4: O1-C2-C3-C4 108°; C2-C3-C4-C5 -90°; O1-C2-O9-N10 -3°; C2-O9-N10-C11 -179° | 0.44
5: O1-C2-C3-C4 -104°; C2-C3-C4-C5 96°; O1-C2-O9-N10 3°; C2-O9-N10-C11 180° | 0.47

**O=C(Cc1ccco1)O/N=C/C(F)(F)F**

1: O1-C2-C3-C4 -109°; C2-C3-C4-C5 -116°; O1-C2-O9-N10 -172°; C2-O9-N10-C11 -174°; N10-C11-C12-F13 -2° | 0.00
2: O1-C2-C3-C4 -152°; C2-C3-C4-C5 -114°; O1-C2-O9-N10 -2°; C2-O9-N10-C11 175°; N10-C11-C12-F13 -1° | 0.22
3: O1-C2-C3-C4 -110°; C2-C3-C4-C5 89°; O1-C2-O9-N10 4°; C2-O9-N10-C11 -179°; N10-C11-C12-F13 -120° | 0.38
4: O1-C2-C3-C4 -52°; C2-C3-C4-C5 16°; O1-C2-O9-N10 -1°; C2-O9-N10-C11 178°; N10-C11-C12-F13 120° | 0.72

**O=C(Cc1ccco1)O/N=C\C(F)(F)F**

1: O1-C2-C3-C4 142°; C2-C3-C4-C5 117°; O1-C2-O9-N10 0°; C2-O9-N10-C11 -177°; N10-C11-C12-F13 179° | 0.00
2: O1-C2-C3-C4 137°; C2-C3-C4-C5 116°; O1-C2-O9-N10 0°; C2-O9-N10-C11 -178°; N10-C11-C12-F13 -180° | 0.04
3: O1-C2-C3-C4 -115°; C2-C3-C4-C5 -110°; O1-C2-O9-N10 5°; C2-O9-N10-C11 -176°; N10-C11-C12-F13 -61° | 0.31
4: O1-C2-C3-C4 -124°; C2-C3-C4-C5 86°; O1-C2-O9-N10 2°; C2-O9-N10-C11 177°; N10-C11-C12-F13 180° | 0.37

**O=C(Cc1ccco1)O/N=C/[N+](=O)[O-]**

1: O1-C2-C3-C4 -111°; C2-C3-C4-C5 -110°; O1-C2-O9-N10 -173°; C2-O9-N10-C11 -173°; N10-C11-N12-O13 -2° | 0.00
2: O1-C2-C3-C4 108°; C2-C3-C4-C5 106°; O1-C2-O9-N10 174°; C2-O9-N10-C11 176°; N10-C11-N12-O13 8° | 0.01
3: O1-C2-C3-C4 -3°; C2-C3-C4-C5 105°; O1-C2-O9-N10 -178°; C2-O9-N10-C11 -179°; N10-C11-N12-O13 -1° | 0.70
4: O1-C2-C3-C4 141°; C2-C3-C4-C5 119°; O1-C2-O9-N10 2°; C2-O9-N10-C11 -175°; N10-C11-N12-O13 7° | 0.91
5: O1-C2-C3-C4 120°; C2-C3-C4-C5 -86°; O1-C2-O9-N10 -2°; C2-O9-N10-C11 -178°; N10-C11-N12-O13 3° | 1.08

**O=C(Cc1ccco1)O/N=C\c1ccccc1**

1: O1-C2-C3-C4 -153°; C2-C3-C4-C5 -116°; O1-C2-O9-N10 -4°; C2-O9-N10-C11 172°; N10-C11-C12-C13 -6° | 0.00
2: O1-C2-C3-C4 154°; C2-C3-C4-C5 118°; O1-C2-O9-N10 3°; C2-O9-N10-C11 -169°; N10-C11-C12-C13 175° | 0.01
3: O1-C2-C3-C4 129°; C2-C3-C4-C5 -85°; O1-C2-O9-N10 0°; C2-O9-N10-C11 -178°; N10-C11-C12-C13 178° | 1.02

Selling a product through Affiliate marketing

The power of relationships

Comedy, drama, politics, analysis... How to monetize entertainment on YouTube

The Challenges

The Octopus

Earning Subscribers using Twitter